Exploring Microsoft Purview Compliance Portal

On the pursuit of MS-500 I’ve been exploring resources a little further in depth such as Compliance Manager a part of M365 E3/E5 Services.

Links used for this

compliance.microsoft.com (you’ll login to the “Global Admin”) think of this as your GRC aide in assessments.

Microsoft recently announced changes to the formerly known Microsoft Compliance Center to Microsoft Purview Compliance Portal extending the initial Azure Purview to the Information Protection and Governance Suite.


On the left pane known as the “blade” wie will navigate to Compliance Manager

On this page you should fine the “Compliance Score” think of this as Microsoft Secure Score to help your CSPM (Cloud Security Posture Management) however, this is to help your IT Auditor’s with documentation and a central control plane.

So what does this mean?

Compliance is always at least in my mind a thought with integrating security from the start, why is this? Well just about every organization operates in regulatory segments of business such as finance, healthcare, and government.

You’ll notice like anything that goes into management in security it is dynamic and consistently being tested/assessed.

Microsoft Purview can assist your team by doing assessments that are automated with some “premium” but most notable ones are “free” a part of your licensing, you can then run the assessment and find any findings that are relevant to your organization.

Let’s explore the “Improvement Actions” tab

As you can see the “Export” feature is to download these findings in a .csv and additional filters that can be applied so i’ll expand the first one for simplicity.

As you can see this outlines on the left pane the overview and details relevant to your organization on the “Documents” you’ll see a 0 notating no documents you currently have are affected by this or found with this finding.

What makes this tool powerful is the breath of clarity in defining the implementation status, the implementation plan, documents you can attach, and testing.

Lets take a look at Standards and Regulations

As you can see I’ve expanded the Data Protection Baseline this includes a control id, control family, and regulation.

Anyone exposed to GRC documentation is everything, you’ll need references for the control your mapping to along with relevant control family and regulation it applies to. This can assist on you on that journey of maintaining compliance but as well show you how the implementation looks.

As I navigate back to the implementation tab this is where I’m going to click the See Implementation details

I’m going to add this out of scope for demonstration purposes

You’ll click save so this control will stop showing up in the improvement action tab once it updates.

While this is just a quick overview of Microsoft Purview Compliance portal there is much more to show this is just a quick post on exploring the portal and exercising the domains illustrated in Microsoft 365 Security Administrator track.

Exercise.
Write out the line below that has "N#Cc1ccc(N2C=CCC2)cc1".

Given.
____________
Proton affinities (calculated, isolated molecules, 298.15 K, from a machine-learned potential, ±2 kJ/mol)

C#CCC(C)c1cncc(SC2CC(C)(C)CC2C)c1C#C

ion formed: atom, proton affinity (kJ/mol)
C#CCC(C)c1c[nH+]cc(SC2CC(C)(C)CC2C)c1C#C: N, 970
C#CCC(C)c1cncc([SH+]C2CC(C)(C)CC2C)c1C#C: S, 877

N#Cc1ccc(N2C=CCC2)cc1

N#Cc1ccc([NH+]2C=CCC2)cc1: N, 880
[NH+]#Cc1ccc(N2C=CCC2)cc1: N, 876

CC(=O)Oc1ccnc(C=O)c1

CC(=O)Oc1cc[nH+]c(C=O)c1: N, 927
CC(=O)Oc1ccnc(C=[OH+])c1: O, 848
CC(=[OH+])Oc1ccnc(C=O)c1: O, 792

O=S(=O)(CCl)NCBr

O=S(=[OH+])(CCl)NCBr: O, 765

c1ccc(CCC2CO2)cc1

c1ccc(CCC2C[OH+]2)cc1: O, 848

-----

Dissociation curves of fluorobenzene (Fc1ccccc1) and dimethyl sulfone (CS(C)(=O)=O), C···S (calculated, isolated molecules, molecules kept rigid in the shapes that they have in contact, zero with the same shapes far apart, ±0.004 eV)

distance (Å),energy (eV)
3.46,-0.099
3.66,-0.200
3.86,-0.223
4.06,-0.211
4.26,-0.185
4.56,-0.144
4.86,-0.109
5.36,-0.069
5.86,-0.045
6.86,-0.021
7.86,-0.012
9.86,-0.005
____________

Solution.
N#Cc1ccc(N2C=CCC2)cc1